Monday, January 11, 2010

A little heat, and a theme emerges

I've noticed two themes that have emerged in my cooking as of late. 1) Orange things (butternut squash, pumpkin, sweet potatoes) and 2) heat. I have used various chile powders, cumin, and pepper in a lot of different things lately.

I made some honey-chile glazed roasted almonds (recipe courtesy of my dear friends, the Hart-Davidsons). Mine didn't turn out as well as the ones I received from Bill, and I think I know what I did wrong. Will have to make another batch and try again. I also think I may have been a little heavy-handed with the chimayo chile powder. Yowza. Warm heat to start, but WOO! a bit of a bite to the finish. But, they're addictively good and very satisfying.

I made a triple-threat squash soup, adding cumin, roasted garlic and cayenne pepper to spice it up a bit. The soup was delicious, but I did get a bit fussy when I strained the entire batch through a one-cup strainer.

Tonite, I had a couple of salmon fillets to cook. I seasoned them with cumin, and pan seared them, 2 minutes each side over medium-high heat. Really nice sear, I was very pleased with myself. I also managed to not cook the fish to death, which is something that I always worry I will do. The salmon was just barely cooked through in the center and finished with some fresh lime juice. Very nice. To accompany, I microwaved a sweet potato (don't judge me, I'm busy, and sweet potatoes take forever to bake) and then did a roasted cauliflower dish (recipe courtesy of weight watchers) that used more chiles and smokey spices. Separate one head of cauliflower into florets. Toss in a glug of olive oil and then 1/2 tsp each salt, pepper, cumin, chili powder. Roast at 400 for 10-12 minutes, stirring halfway thru, until tender.

And, since I have an insatiable sweet tooth, a couple of ginger snaps for dessert.


  1. Pictures, please!

    I had salmon for dinnner, too! . . . a Weight Watchers recipe, but it was good.

  2. Go Cathy! Always looking for new stuff to cook. Your salmon sounds great. We could eat it every single day up here.

  3. Haha, one step at a time, Rima. I actually thought about snapping a picture, but the battery in my camera is dead. I can't find the cord to upload them into my computer, and the camera phone I have sucks. I will eventually tho.

  4. Cathy, so far so good. I enjoy your writing style, very readable. And I already know your cookin' is goooood! I look forward to trying some of your recipes...good luck and have fun.


Keep only the lines below with "Cn1cnc2c1SCCCN2".

'''
# Isomers (calculated, gas phase, 298.15 K, machine-learned potential, ±0.03 eV)

## C8H12N2O2S

isomer: ΔH relative to the lowest isomer listed (eV)
- CCNS(=O)(=O)c1cccc(N)c1: 0.000
- NCCNS(=O)(=O)c1ccccc1: 0.254
- CN(C)c1ncccc1S(C)(=O)=O: 0.747
- CN(C)c1cccnc1S(C)(=O)=O: 1.033

## C12H16N4S

- C[C@H](CC(C)(C)c1cncs1)c1ncncn1: 0.000
- CSc1cnncc1Cn1ccc(N(C)C)c1: 2.194
- C(#C[C@]12CCNC[C@@H]1CCSC2)n1cnnc1: 2.707
- N[C@H]1CCCC[C@H](/C=C\C#Cc2nnsn2)C1: 3.104
- C(#CN1CC[C@H]2CCNC[C@@H]2C1)c1csnn1: 3.269
- CN[C@H]1C[C@@H]1C#Cn1cnc2c1SCCCN2: 3.503
'''

- CN[C@H]1C[C@@H]1C#Cn1cnc2c1SCCCN2: 3.503